~~~
Crystal structures of DyCu5 (computed, machine-learned potential, ±4 kJ/mol)

a) P6/mmm, 88.4 Å³ per formula unit, energy above the lowest 0.5 kJ/mol; a = 5.006 Å, c = 4.073 Å
   Dy (0.000, 0.000, 0.000): 18 Cu at 2.89–3.23 Å, 2 Dy at 4.07 Å
   Cu (0.333, 0.667, 0.000): 9 Cu at 2.50–2.89 Å, 3 Dy at 2.89 Å
   Cu (0.500, 0.000, 0.500): 8 Cu at 2.50 Å, 4 Dy at 3.23 Å

b) F-43m, 85.8 Å³ per formula unit, energy above the lowest 0.0 kJ/mol; a = 7.000 Å
   Dy (0.500, 0.000, 0.500): 16 Cu at 2.90–3.03 Å
   Cu (0.750, 0.750, 0.750): 12 Cu at 2.90 Å, 4 Dy at 3.03 Å
   Cu (0.624, 0.376, 0.624): 9 Cu at 2.45–2.90 Å, 3 Dy at 2.90 Å
~~~

Write out the line above that has "2.50 Å,".

   Cu (0.500, 0.000, 0.500): 8 Cu at 2.50 Å, 4 Dy at 3.23 Å